== Given ==
=====
# Relaxed crystal structures (calculated, ±0.07 eV per atom)

Dy3Ni6Si2
Space group Im-3m (No. 229), 44 atoms in the conventional cell
Cell: a = 8.721 Å
Dy ×12 at 0.0000 0.0000 0.7151; neighbours 8 Ni at 2.80–2.92 Å, 4 Si at 3.10 Å, 5 Dy at 3.51–3.75 Å
Si ×8 at 0.2500 0.2500 0.7500; neighbours 6 Ni at 2.40 Å, 6 Dy at 3.10 Å
Ni ×24 at 0.3312 0.3312 0.0000; neighbours 2 Si at 2.40 Å, 6 Ni at 2.52–2.94 Å, 4 Dy at 2.80–2.92 Å
Volume 165.8 Å³ per formula unit, formation energy −7.16 eV per formula unit

DyNiSn4
Space group Cmmm (No. 65), 24 atoms in the conventional cell
Cell: a = 4.341 Å, b = 28.259 Å, c = 4.395 Å
Dy ×4 at 0.0000 0.6922 0.5000; neighbours 10 Sn at 3.16–3.42 Å, 6 Dy at 3.92–4.39 Å
Ni ×4 at 0.0000 0.9484 0.0000; neighbours 8 Sn at 2.62–2.72 Å, 1 Ni at 2.92 Å
Sn ×4 at 0.0000 0.8914 0.5000; neighbours 2 Ni at 2.72 Å, 5 Sn at 3.07–3.09 Å, 2 Dy at 3.21 Å
Sn ×4 at 0.0000 0.7850 0.0000; neighbours 2 Sn at 2.94 Å, 6 Dy at 3.16–3.42 Å
Sn ×4 at 0.0000 0.6090 0.0000; neighbours 2 Ni at 2.71 Å, 5 Sn at 3.08 Å, 2 Dy at 3.22 Å
Sn ×2 at 0.5000 0.0000 0.0000; neighbours 4 Ni at 2.62 Å, 6 Sn at 3.08 Å
Sn ×2 at 0.5000 0.5000 0.5000; neighbours 4 Ni at 2.64 Å, 6 Sn at 3.07–3.09 Å
Volume 134.8 Å³ per formula unit, formation energy −2.64 eV per formula unit

DyNi4Sn
Space group P6/mmm (No. 191), 18 atoms in the conventional cell
Cell: a = 8.844 Å, c = 4.045 Å
Dy ×1 at 0.0000 0.0000 0.0000; neighbours 18 Ni at 2.70–3.29 Å, 2 Dy at 4.04 Å
Dy ×2 at 0.3333 0.6667 0.5000; neighbours 12 Ni at 3.14 Å, 6 Sn at 3.26 Å, 2 Dy at 4.04 Å
Ni ×6 at 0.1765 0.3530 0.0000; neighbours 6 Ni at 2.45–2.70 Å, 2 Sn at 2.48 Å, 3 Dy at 2.70–3.14 Å
Ni ×6 at 0.2928 0.0000 0.5000; neighbours 6 Ni at 2.45–2.59 Å, 2 Sn at 2.73 Å, 4 Dy at 3.14–3.29 Å
Sn ×3 at 0.5000 0.0000 0.0000; neighbours 8 Ni at 2.48–2.73 Å, 4 Dy at 3.26 Å
Volume 91.3 Å³ per formula unit, formation energy −2.41 eV per formula unit

Dy6Ni2Sn
Space group Immm (No. 71), 36 atoms in the conventional cell
Cell: a = 9.171 Å, b = 9.557 Å, c = 10.107 Å
Dy ×8 at 0.5000 0.7953 0.2341; neighbours 2 Ni at 2.76–3.17 Å, 2 Sn at 3.07–3.32 Å, 12 Dy at 3.39–4.73 Å
Dy ×8 at 0.6943 0.5000 0.1758; neighbours 3 Ni at 2.71–2.88 Å, 1 Sn at 3.32 Å, 10 Dy at 3.39–3.72 Å
Dy ×8 at 0.2095 0.1848 0.0000; neighbours 3 Ni at 2.89–3.11 Å, 2 Sn at 3.20–3.57 Å, 10 Dy at 3.47–3.84 Å
Ni ×4 at 0.0000 0.1475 0.5000; neighbours 8 Dy at 2.76–3.11 Å, 1 Ni at 2.82 Å
Ni ×4 at 0.0000 0.0000 0.8780; neighbours 1 Ni at 2.47 Å, 8 Dy at 2.71–3.17 Å
Sn ×2 at 0.5000 0.0000 0.0000; neighbours 8 Dy at 3.07–3.20 Å
Sn ×2 at 0.0000 0.5000 0.0000; neighbours 12 Dy at 3.32–3.57 Å
Volume 221.5 Å³ per formula unit, formation energy −3.91 eV per formula unit

DyNiSn
Space group Pnma (No. 62), 12 atoms in the conventional cell
Cell: a = 7.081 Å, b = 4.444 Å, c = 7.581 Å
Dy ×4 at 0.0129 0.2500 0.7968; neighbours 6 Ni at 2.99–3.27 Å, 6 Sn at 3.09–3.18 Å, 6 Dy at 3.61–4.44 Å
Ni ×4 at 0.8013 0.2500 0.4159; neighbours 4 Sn at 2.58–2.76 Å, 6 Dy at 2.99–3.27 Å
Sn ×4 at 0.6916 0.2500 0.0875; neighbours 4 Ni at 2.58–2.76 Å, 6 Dy at 3.09–3.18 Å
Volume 59.6 Å³ per formula unit, formation energy −2.37 eV per formula unit

Dy4Ni12Sn25
Space group Im-3 (No. 204), 82 atoms in the conventional cell
Cell: a = 11.779 Å
Dy ×8 at 0.7500 0.7500 0.7500; neighbours 6 Ni at 3.23 Å, 12 Sn at 3.28–3.58 Å
Ni ×24 at 0.8381 0.0000 0.3205; neighbours 6 Sn at 2.49–2.64 Å, 2 Dy at 3.23 Å
Sn ×24 at 0.7512 0.0000 0.8726; neighbours 3 Ni at 2.49–2.57 Å, 5 Sn at 3.00–3.31 Å, 2 Dy at 3.28 Å
=====

== Exercise ==
Write out the line above that has "2.71–3.17".

== Solution ==
Ni ×4 at 0.0000 0.0000 0.8780; neighbours 1 Ni at 2.47 Å, 8 Dy at 2.71–3.17 Å